Pictures here are donated by batchmates. So if anyone can scan an old picture, send it to me thru
Does this look familiar to you?
Okay, for the pictures:
Boy Scout Golden Jubilee, Mt Makiling, 1973
- Troop picture of Sea Scouts and Land Scouts. Kinjo, Edison T., Florante, Bong A., Chito, Mulong,
Arnel Lu, Bernard, Noel M., Ruben, Mel, Isachar Paler, Roland U, Rico Pia, Aris, Ado. (Edison, Arnel, and
Isachar finished their high school elsewhere). Peek
- Beside the tent: Mulong, Roy, Rico, Moises Peek
- The camp grounds: Moises' brother, Rico, Moises, Mulong, Roy Peek
Bay Area Regional Jamborette, Tagaytay
Pasted in at this point: simulation data
=====
## Crystal structures (calculated, ±0.05 eV per atom)

### PmAu2Cd
Space group Fm-3m (No. 225), 16 atoms in the conventional cell
Cell: a = 6.953 Å
Pm ×4 at 0.0000 0.0000 0.0000
Cd ×4 at 0.5000 0.5000 0.5000
Au ×8 at 0.7500 0.7500 0.7500
Volume 84.0 Å³ per formula unit, formation energy -2.54 eV per formula unit

### PrAuCd
Space group P-62m (No. 189), 9 atoms in the conventional cell
Cell: a = 7.758 Å, c = 4.058 Å
Pr ×3 at 0.5921 0.0000 0.5000
Cd ×3 at 0.2536 0.0000 0.0000
Au ×2 at 0.3333 0.6667 0.0000
Au ×1 at 0.0000 0.0000 0.5000
Volume 70.5 Å³ per formula unit, formation energy -2.00 eV per formula unit

## Crystal structure (±5 kJ/mol per atom)

### Pr2Au2Cd
Space group P4/mbm (No. 127), 10 atoms in the conventional cell
Cell: a = 7.951 Å, c = 3.904 Å
Pr ×4; neighbours 6 Au at 2.98–3.10 Å, 4 Cd at 3.53 Å, 7 Pr at 3.87–4.16 Å
Cd ×2; neighbours 4 Au at 3.13 Å, 8 Pr at 3.53 Å
Au ×4; neighbours 1 Au at 2.88 Å, 6 Pr at 2.98–3.10 Å, 2 Cd at 3.13 Å
Volume 123.4 Å³ per formula unit, formation energy -339 kJ/mol

-----

Crystal structure (computed, from a machine-learned potential, ±0.03 eV/atom)

### Nd3Ho2Ga3O12
Space group Ia-3d (No. 230), 160 atoms in the conventional cell
Cell: a = 12.910 Å
Nd ×24; neighbours 8 O at 2.45–2.53 Å
Ho ×16; neighbours 6 O at 2.23 Å
Ga ×24; neighbours 4 O at 1.86 Å
O ×96; neighbours 1 Ga at 1.86 Å, 1 Ho at 2.23 Å, 2 Nd at 2.45–2.53 Å
Volume 268.9 Å³ per formula unit, formation energy -3.306 eV/atom

-----

# Crystal structures (computed, machine-learned potential, ±0.05 eV per atom)

MgLaNb2
Space group C2/m (No. 12), 8 atoms in the conventional cell
Cell: a = 10.430 Å, b = 3.095 Å, c = 5.504 Å, β = 100.07 °
La ×2 at 0.5000 0.5000 0.5000; neighbours 2 La at 3.09 Å, 12 Nb at 3.14–4.41 Å, 4 Mg at 3.16 Å
Mg ×2 at 0.0000 0.5000 0.0000; neighbours 6 Nb at 3.00–3.17 Å, 2 Mg at 3.09 Å, 4 La at 3.16 Å
Nb ×4 at 0.2616 0.5000 0.7794; neighbours 6 Nb at 2.92–3.41 Å, 3 Mg at 3.00–3.17 Å, 6 La at 3.14–4.41 Å
Volume 87.5 Å³ per formula unit, formation energy 1.87 eV per formula unit

K3PtB7O20
Space group P1 (No. 1), 124 atoms in the conventional cell
Cell: a = 8.633 Å, b = 10.680 Å, c = 19.025 Å, α = 90.63 °, β = 90.10 °, γ = 93.91 °
K: neighbours 8 to 10 O at 2.57–3.54 Å
B: neighbours 3 to 4 O at 1.33–1.50 Å
Pt: neighbours 6 O at 1.87–2.04 Å
O: neighbours 0 to 2 B at 1.33–1.50 Å, 0 to 1 Pt at 1.87–2.04 Å, 0 to 3 K at 2.57–3.54 Å, 0 to 1 O at 1.20–1.33 Å
Volume 437.5 Å³ per formula unit, formation energy -52.14 eV per formula unit
=====
- With Mr Antonio (Agaton) and some of the local kids. Kinjo, Noel, Ezra, Alfred, Agaton,
Chito, Omar, Ado, Mel. Peek
- Waiting for a ride home. Ezra, Mel, Roy, and two lower batch alumni. Peek
- With other troops. Ezra, Alfred, Kinjo, Omar, Neill, Kiko, Willie, Noel, Ado, Johnny. Peek
- Kinjo with some chicks. Peek
- Taal View. Noel, Kinjo, Alfred, Ado, Elmo, Mel. Peek
Visit to the National Science Fair, Sta Cruz, Laguna
- Bernadette G, Marissa E., Ferdie, and lower batch co-alumni (one of whom is Kiko's sister) Peek
- The girls just off the bus (or waiting for a ride home). Rita R, Bernadette C., Sheila, Lilibeth, someone's back,
Helen B., Lucille, Daisy, MariAnn M., Janet O., Linabelle (sorry, I can't recognize the others) Peek
In School
- Edison IV class picture.
- Curie III class picture.
Seated: Ado, Bobbie, Noel D., Lily, Florante, Mrs Castro, Chito, Rita A., Emel, Efren
Middle Row: Agnes B., Millet, Susan R., Agnes V., Belen, MariAnn M., Cynthia P., Lucille, Athena, Sylvia, Grace A., Mayrose
Last Row: Andre, Luis, Dindo, Jaime, Omar, Kinjo, Roland, Francisco P., Mulong, Bong A., Jonathan, Mel
- Darwin III class picture.
Seated: Desz, Debbie, Ophie C., Elmo, Mrs Agarap, Mrs Reyes (+), Cynthia N., Chinky, Luz, Resie
Middle Row: Ruben, Imelda E., Grace V., Linabelle, Marilou N., Lourdes F., Lilybeth, AnaMarie, Jocelyn, Mitos, Chito
Last Row: Alfred, Tonjet, Vic, Edgar, Edwin, Joseph, Rico, Jose L., Teddy, Romy E.
- Another Darwin III class picture.
- Darwin II class picture.
- Edison II class picture.
- United Nations Day. National Costumes of some countries. (Now, I'm in trouble. I can't recognize some faces) I see Millet,
Belen, Ofelia M., Agnes V., Rita R., MariAnn M., Peek
- The Darwin IV girls during a homeroom party. Peek
- The Darwin IV boys in the same party. Peek
- The Edison IV boys and girls in their free time. Peek
- Kiko, Neill, and Edwin. Peek
- Volleyball Team I: Mayrose, Susan B., Grace A., Chinky, Marissa, MaryAnn M., Daisy, Ophie C.Peek
- Volleyball Team II. Peek
- Gabby and Tonjet by the big aloe vera plant. Peek
- Toto, Alfred, Andre, Mike, Joey L, Francis P. Peek
- Macho boys Florante and Toto. Peek
- Florante, Noel M, Toto. Peek
- Florante and Noel M. Peek
- The boys by the "new" building. Peek
- The boys inside the guardhouse. Peek
First Major Class Reunion
- This picture was taken in 1984 at Merlu Sadiua's place. It was submitted by Dr Vic Corpuz. Anyone who identifies every one here will be given a reward whenever I can come home. Peek